____________
# Proton affinities (computed, isolated molecules, 298.15 K, ±0.5 kcal/mol)

## C=CC(SC=CC(F)(F)F)c1ccco1

ion formed: atom | proton affinity (kcal/mol)
C=CC([SH+]C=CC(F)(F)F)c1ccco1: S | 194.0

## CC#CC(F)COC

CC#CC(F)C[OH+]C: O | 194.2

## O=[N+]([O-])N1CCOCC1

O=[N+]([O-])[NH+]1CCOCC1: N | 193.4
O=[N+]([O-])N1CC[OH+]CC1: O | 182.7
____________

Starting at the line with "CC#CC(F)COC", write out the rest of the lines before this.

## CC#CC(F)COC

CC#CC(F)C[OH+]C: O | 194.2

## O=[N+]([O-])N1CCOCC1

O=[N+]([O-])[NH+]1CCOCC1: N | 193.4
O=[N+]([O-])N1CC[OH+]CC1: O | 182.7

How to Become a Small Business Coach


Small business coaches are in high demand as so many people are starting new businesses or trying to grow existing ones.

If you have an expertise or prior experience running a business, then you can start helping other entrepreneurs as a coach.

I actually got into small business coaches because previously, I mainly ran a content and social media marketing agency.

Many clients needed help with growing their business beyond marketing and I was able to see an opportunity to help them.

I have also coached aspiring social media managers and agency owners to help them build a similar business to mine.

Over the years I’ve done coaching, corporate consulting and done-for-you marketing services.

So in this article, I walk you through what you need to know to become a small business coach based on your specific experience and expertise.

I also created a video that explains this as well. Watch below:

Difference Between Coaching and Consulting

There’s a big difference between coaching versus consulting and this is something that a lot of people get confused by.

Coaching helps the client come up with their own answers versus consulting which tells the client exactly what to do.

As a coach you will ask your client open ended questions to help pull the answer out of them. 

Whereas as a consulting you will give them a solution or a strategy. Consulting includes more advisory.

What does a small business coach do?

Goal Setting: A business coach helps clients set goals and identify the gap between where they are and where they want to be in their business.

A good business coach will also help the client identify their core business values and then build a business in alignment with that.

Accountability. Serving as an accountability partner for the client is also a big part of this process. Once you help your client set goals, you will also work to keep them accountable and stay on track. 

Support. Many small businesses owners need ongoing support and someone to listen to their business problems and help them come up with solutions. As a coach, you’ll help your clients navigate through roadblocks and share their deepest doubts and fears within a safe, confidential environment.

Mindset. Being an entrepreneur is a journey in self development and clients need support in staying positive and changing their mindset about negative events that may happen in their business. Mindset coaching can help clients change negative thought patterns or belief systems as an entrepreneur.

Motivation. A good business coach will motivate their clients to reach their goals and work towards their dreams. This also a big reason why entrepreneurs hire business coaches and why this type of business is very lucrative. 


Running a small business can be both rewarding and challenging at times, and that’s why business coaches are in high demand.

Decide On Your Coaching Specialty

Some business owners specialize in specific areas or they provide general support. 

For example, you may have a background in sales and marketing and focus on helping your clients with growth.

Or you may want to focus on helping clients with business operations, hiring staff, or leadership and delegation.

You can also be a generalist and not focus on a specific area but provide general mindset support and accountability.

What Type of Small Business Will You Help?

A small business may be in a different phase of growth. For example a startup is in the early stage. This type of client may not have even started their business yet. 

Your main goal would be to help a beginner get up and running, navigate mindset challenges around showing up online or putting themselves out there.

A startup may be confused about what niche to focus on and you would help them get clarity on what would work best for them.

The other type of business would be an established one that is already making revenue and has a lot of customers. For established businesses, you may focus on helping them expand their team. You can coach the CEO or founder on leadership and delegation, setting goals for their company, creating a clear mission and vision or identify KPI’s to measure performance.


Choosing a Niche Industry

You can decide to only focus on small businesses within a specific industry like restaurant owners, health practitioners, eCommerce businesses, etc.

Or you can decide to help ALL types of businesses regardless of their industry. This is really a personal choice. 

There are benefits to focusing on a niche or a set of niche industries. One benefit is that your marketing message will be a lot more specific and easier to attract those specific clients.

When choosing a niche industry, think about the types of business you would enjoy helping or that you have a general interest in. Maybe you worked in a specific industry in your job or built a similar business and now you want to help other people start or grow that specific type of business.

How to Package Your Services

There are two main ways to package your services as a small business coach.

Monthly retainer

A monthly retainer is needed when a client has an ongoing challenge that they need a business coach to help the navigate. It’s a great way to provide mindset coaching, goal setting and accountability. 

You can decide on a short engagement like 2 or 3 months or longer time periods like 6 to 12 months.

Another option is to offer a month-to-month contract. Personally I have found that setting a specific time container is more affective in creating goals and reaching them. And that’s why I prefer to work with clients for a set number of months.

Group coaching

Instead of just helping one client at a time, you can help 10 clients within one session when you create a group coaching program. 

I personally have run many different group coaching programs over the years and I have a lot of experience in this. I’ve had hundreds of people go through my group coaching programs.

One thing I can say is that having a curriculum or a course to accompany your group coaching program is the best way to help your clients get results.

You can also include templates, workbooks, goal setting planners and other tools to help your clients thrive.

I recorded have a free checklist to help you onboard new clients as a business coach or service provider. Download it here.

Tools to Run Your Small Business Coaching Service

Once you start getting clients, you’ll want to have some systems in place to stay organize and grow your business. So here’s a list of tools that I have personally used to grow my own coaching business.

Dubsado CRM for sending invoices and onboarding.

One of the most important things you are going to need if you plan to run an online coaching business is an easy way to collect payment, send client contracts and properly onboard your clients.

Dubsado is a great tool to help you:

  • Send the initial client contract and get it signed electronically

  • Setup monthly billing and automatic invoicing

  • Send a welcome email automatically with the next steps

  • Create forms that you can send to clients to collect business information

  • Add forms to your website for leads who may be interested in working with you.

You can try Dubsado for FREE by using this link.

Notion - Project Management and Productivity Tool

To manage my business, my projects and also my social media content, I use a tool called Notion that really keeps me organized.

With Notion, you can manage a team if you ever decide to outsource or hire and assistant. You can also just keep track of your client work and tasks in one location.

Try Notion for FREE here.

ConvertKit - For My Newsletter and Sales Funnel

One thing that has allowed me to get a steady stream of clients is having an email newsletter that I send out each week. This has allowed me to build my authority and create a name for myself in my industry.

I’m also able to automate my sales by creating an email auto-responder when someone opts into my email list where I can sell them my consulting offers.

Convertkit makes this entire process very easy to do with their simple drag and drop templates.

Try Convertkit for FREE here.


Alma Bradford

I help people start profitable online businesses that let them achieve location independence, freedom and happiness!